How many lines further on contain "structure"?

<<<
# Crystal structure (computed, ±0.03 eV per atom)

KMn4O8
Space group R-3m (No. 166), 39 atoms in the conventional cell
Cell: a = 5.699 Å, c = 19.301 Å
K ×3 at 0.6667 0.3333 0.3333; neighbours 6 O at 2.77 Å
Mn ×9 at 0.8333 0.6667 0.1667; neighbours 6 O at 1.91 Å
Mn ×3 at 0.3333 0.6667 0.1667; neighbours 6 O at 1.93 Å
O ×6 at 0.6667 0.3333 0.1161; neighbours 3 Mn at 1.91 Å
O ×18 at 0.6691 0.8345 0.1158; neighbours 3 Mn at 1.91–1.93 Å, 1 K at 2.77 Å
Volume 180.9 Å³ per formula unit, formation energy -25.09 eV per formula unit

-----

Relaxed crystal structures (computed, ±5 kJ/mol per atom)

### DyCoIn5
Space group P4/mmm (No. 123), 7 atoms in the conventional cell
Cell: a = 4.505 Å, c = 7.381 Å
Dy ×1 at 0.5000 0.5000 0.0000
In ×1 at 0.0000 0.0000 0.0000
In ×4 at 0.0000 0.5000 0.6947
Co ×1 at 0.5000 0.5000 0.5000
Volume 149.8 Å³ per formula unit, formation energy -251 kJ/mol
Same arrangement of atoms: ErRhIn5, DyRhIn5, UPtGa5, TbCoGa5

---

### Mn2SnC9BrO9
Space group P2_1/c (No. 14), 88 atoms in the conventional cell
Cell: a = 8.376 Å, b = 12.198 Å, c = 16.167 Å, β = 100.43 °
Mn ×4 at 0.0640 0.5214 0.0942
Mn ×4 at 0.7588 0.3157 0.5570
Sn ×4 at 0.9686 0.1673 0.5276
C ×4 at 0.2701 0.0067 0.5728
C ×4 at 0.9278 0.3586 0.6420
C ×4 at 0.1311 0.8534 0.6496
C ×4 at 0.3767 0.5750 0.4182
C ×4 at 0.3188 0.7173 0.8709
C ×4 at 0.1460 0.4513 0.8884
C ×4 at 0.3881 0.7603 0.0341
C ×4 at 0.8954 0.5627 0.8114
C ×4 at 0.1612 0.5998 0.5223
Br ×4 at 0.2232 0.2825 0.5222
O ×4 at 0.6304 0.1589 0.6725
O ×4 at 0.8823 0.0506 0.9264
O ×4 at 0.3989 0.0222 0.5618
O ×4 at 0.7291 0.9337 0.6270
O ×4 at 0.4728 0.7709 0.5923
O ×4 at 0.9693 0.6152 0.3057
O ×4 at 0.1745 0.7768 0.6888
O ×4 at 0.1332 0.3896 0.2507
O ×4 at 0.5415 0.0069 0.0985
Volume 406.2 Å³ per formula unit, formation energy -1708 kJ/mol


Relaxed crystal structures (±0.05 eV/atom)

### MgDyIn
Space group P-62m (No. 189), 9 atoms in the conventional cell
Cell: a = 7.482 Å, c = 4.605 Å
Dy ×3 at 0.0000 0.5680 0.0000; neighbours 5 In at 3.20–3.23 Å, 6 Mg at 3.35–3.63 Å, 6 Dy at 3.84–4.61 Å
Mg ×3 at 0.7574 0.7574 0.5000; neighbours 4 In at 2.89–2.93 Å, 2 Mg at 3.14 Å, 6 Dy at 3.35–3.63 Å
In ×2 at 0.6667 0.3333 0.5000; neighbours 3 Mg at 2.89 Å, 6 Dy at 3.20 Å
In ×1 at 0.0000 0.0000 0.0000; neighbours 6 Mg at 2.93 Å, 3 Dy at 3.23 Å
Volume 74.4 Å³ per formula unit, formation energy -0.485 eV/atom

---

### Re2SbO6
Space group C2/c (No. 15), 36 atoms in the conventional cell
Cell: a = 15.999 Å, b = 4.900 Å, c = 5.465 Å, β = 91.88 °
Re ×8 at 0.6808 0.7334 0.8896; neighbours 6 O at 1.91–2.01 Å, 1 Re at 2.49 Å
Sb ×4 at 0.5000 0.8007 0.2500; neighbours 4 O at 2.01–2.19 Å
O ×8 at 0.5688 0.9128 0.9261; neighbours 2 Sb at 2.01–2.19 Å, 1 Re at 2.01 Å
O ×8 at 0.6390 0.4696 0.1111; neighbours 2 Re at 1.91 Å
O ×8 at 0.7157 0.0241 0.6704; neighbours 3 Re at 1.95–2.01 Å
Volume 107.1 Å³ per formula unit, formation energy -1.564 eV/atom
>>>

3